The First Class cricket season in India has come to a close.It has been a very long season with the first match being the Test Match between India and New Zealand in August 2012.Fittingly the last was the Test at Kotla. In between there has been a series loss to England followed by a first time 4-0 win which hopefully augur a new phase of cricket for India.
Cheteshwar Pujara scored over a thousand runs this season and Rahane looks to follow Amol Mazumdar as very heavy First class scorer who could not play tests. Rahane of course played a test toward the end of the season.He however has not given any indication that he will have a long first class career. Pujara is on course to become the first batsman to have the best list A average before playing his first ODI.
As IPL takes over the off season in India, we have a few Regional 4days matches from the Carribean and the soon to commence English cricket. The English season will probably begin amidst sleet and snow but there is the series against NewZealand too look forward to.By the time IPL draws to a close at least some of the Indian eye balls will shift to the test series in England. So while IPl tries to dissuade us from agreeing with Eliot that April is the crullest month what with zillions of exams all over the country cricket will accompany cricket in Chaucer's land with its "shoures soote".
that brings me to the General prologue of The Canterbury tales and even while wading through Chaucer, often with Neville Coghills wonderful Penguin Classics translation in verse, I would be transported to england in april where cricketers from all over the world from Richards to Border and Barry Richards to Imran Khan would come to England as if on a pilgrimage in April at the start of the English season, something as regenerative than the pilgrimage Chaucer talks about.The beginning of the Prologue to bring all the non Eng Lit types up to date.
Whan that Aprill with his shoures sote° The droghte° of Marche hath perced to the rote,° And bathed every veyne° in swich licour,° Of which vertu° engendred is the flour; Whan Zephirus° eek with his swete breeth Inspired° hath in every holt° and heeth° The tendre croppes,° and the yonge sonne Hath in the Ram his halfe cours y-ronne; And smale fowles° maken melodye, That slepen al the night with open yĆ«°— So priketh hem Nature in hir corages— Than longen° folk to goon° on pilgrimages, And palmeres for to seken straunge strondes, To ferne halwes,° couthe° in sondry londes; And specially, from every shires ende Of Engelond to Caunterbury they wende, The holy blisful martir for to seke,° That hem hath holpen,° whan that they were seke.°
So, while everybody who is anybody in cricket have come to India this April, let us rejoice with a Zimbabwean by the name of Craig Ervine who will come half way around the world to england to play club cricket at about 200 US Dollars a week.The pilgrimage still continues.
(a table of results from elsewhere)
+++
## Bonds broken and formed (calculated, gas phase, 298.15 K, bond dissociation enthalpies in kcal/mol, machine-learned potential, ±0.5 kcal/mol)

CC(C)(C)n1nccn1 + chloromethane, CCl → Cc1cnn(C(C)(C)C)n1 + hydrogen chloride, Cl
Broken: C-H in CC(C)(C)n1nccn1 119.4, C-Cl in chloromethane, CCl 83.6
Formed: C-C in Cc1cnn(C(C)(C)C)n1 111.1, H-Cl in hydrogen chloride, Cl 103.0
ΔH = 203.0 - 214.1 = -11.1 kcal/mol
+++
| | sweet showers dryness / root vein / such moisture By power of which the west wind Breathed into / wood / heath sprouts . birds eye(s) . Then long / go
 . far-off shires /known . |